Question: Changing a "crisis centered" company culture

I have recently joined a rapidly growing organization as its Chief Operating Officer. The company is very entrepreneurial, and values-driven.

While it rewards individuals who help it navigate through monthly recurring crises, it downplays the importance of prior planning to avert the crisis in first place. Consequently, the organization just lurches from one crisis to another.

As mandated by my boss, I am trying to put new systems and processes in place, but there is a lot of resistance from these individuals, even though they now technically report in to my position.

How can I work with them to drive these important changes?

8 Expert Insights

It has often seemed that people struggle mightily to secure budget approval for proactive endeavors like planning, process improvement, training and development, etc. However, there are never any budgetary constraints for a good old crisis. That goes for all the other scarce resources, too - time, talent, and management attention. So it's not hard to see how a crisis-centered culture develops: it gets rewarded.

In addition to access to resources, there is personal satisfaction for many in being a heroic crisis manager, so they get good at it. It seems at times those talents are being wasted in the absence of a crisis. We are all familiar with the concept of firefighters as arsonists - not a pleasant analogy to contemplate for workplace heroes.

Your task is culture change which is never to be undertaken lightly. Your heroes in the current culture may not see themselves succeeding as well in your desired culture. It will be important to develop a compelling business case for the change you want to see. Your boss is going to have to buy in and champion the change, especially when it comes to managing resistance. You will need to invest time and effort in facilitating a dialogue with your present-day heroes - they need to see what's in it for them. Last, but not least, you need to make it easier to do the new and harder to do the old way. That's easy to say, not so easy to do. Take advantage of current cultural strengths and use the entrepreneurial spirit and organizational values to both make your business case and reinforce the desired new behaviors.

Will your boss like completely changing the culture? This is critical. Unless the culture is changed nothing else will work.

Rewarding individuals who help navigate through monthly recurring crises is fine as long as they are given even more rewards for "preventing" them from occurring. this way they won't recur and the resources can be put into more productive pursuits.

Assuming the firm will actually embrace this significant shift in focus, start by conveying the 5 P's: Proper Planning Prevents Poor Performance. Go back to the firm's Vision, Mission & Values to set the tone; establish Goals as long, medium & short term and ties "rewards (financial & others) to achieving the goals in the pyramid.

I've been associated with many companies with a similar corporate culture: one that celebrates and promotes the individuals who handle crises very well. It's a great skill set - we call it the "fire-fighter" - while at the same time we bemoan the fact that preventing the same situation is extremely unlikely to be celebrated, since we never see the hypothetical "fire" when it never happened.

Prevention is the answer - a mind-set that seeks to anticipate what could go wrong and then puts systems in place to minimize the chance that failure happens. In the toolkit of process improvement and process management are techniques to do just that. The premier among these techniques is Failure Mode and Effects Analysis (FMEA), where a team of subject matter experts figure out all possible failure modes and categorize them quantitatively in terms of their severity, the potential frequency of occurrence, and the existence of systems to detect the failures before the customer suffers (or, in some cases, before the employee is harmed).  It's a quantitative way of analyzing something that's very subjective - namely, what can go wrong and what effect will it have if it should happen?

Organizations that adopt and encourage the use of such techniques come out ahead over the long run; they prevent the failures in the first place, and they learn from the failures that have occurred in the past. It is a discipline that is useful internal to a process improvement effort, but is often used as a stand-alone approach to address potential occurrences before they happen. Learn about this technique (it's in all literature related to process management) and have your leadership team encourage its use.

Please consider three concepts:

1) The "culture" is the employee’s most successful way of thinking, feeling and behaving.  The values (of your values-driven) organization reward those who "navigate recurring crises" over those who prevent them. The proper function of a culture is to resist change, thus the stronger the culture, the greater the resistance.

2) Management cannot DIRECTLY control how employees think, feel and behave, other than by coercion, which doesn't work very well.  Management can only create an organizational ecosystem (an environment) that calls forth the new values required to shift the culture in the desired direction.  This will be an ecosystem where it is safe for all of the voices in the system to be heard and performance expectations are openly negotiated (not imposed).

3) Your effectiveness lies not in the authority of your position but in your ability to influence, that is, gain Buy-in to a new constellation of shared values that reward the desired ways of thinking, feeling and behaving.  These new organizational values must be congruent with the values of the individuals you lead if you are to gain the required Buy-in.

A process grounded in these three concepts will take several months of skillful leadership to create the desired culture shift IF properly supported by the CEO; infinitely longer if not.

It seems like you need a new set of performance and process metrics.  I’d like to know what you have in place and what behaviors you are rewarding…or punishing.

Let me preface my comments by saying I don’t know the nature of the crises, the size of your company, the industry in which you operate or the products and services you sell.  Thus this response is based on hypothesis as much as experience.

CEOs must think outside the company.  He(she) is the public face and chief of sales, and chief executives often make the mistake of being too internally focused.  Kudos to your boss for recognizing this situation and bringing you on-board to improve operations.  As the new COO, I would be to sit down with the CEO and the CFO and do a thorough strategic review.  “Do we agree on where we are going and how we will get there?  Do we have the right financial structure in place?”  If the three of you are not in sync, you will not change your culture or solve your problem – You are doomed to make the situation worse.  When the C-Suite is aligned, share the vision and strategy with the rest of the company.  Be sure everyone understands it and how to execute it.  Next, develop a set of operating metrics that reward the actions you want.  Be sure you include metrics that reward PRO-ACTIVE behaviors.  Follow the old axiom, “What gets rewarded gets done, and what gets measured gets managed.”  For instance, if your crises are due to on-the-job injuries, measure “hazards identified / unit time.”  If the crisis is due to equipment failure or interrupted production, measure “missed inspections.”  You can also reward your team for better maintenance.  The same concept holds true for dealing with customer and client issues.  How is an account executive rewarded for visiting a customer that has zero problems?

<<<
Bond dissociation enthalpy by substituent, computed (isolated molecules, 298.15 K, machine-learned potential, ±2 kJ/mol)

substituent: molecule | product | bond dissociation enthalpy (kJ/mol)
- carboxy: CSc1ccc2c(C(=O)O)c[nH]c2c1 | CSc1c[c]c2c(C(=O)O)c[nH]c2c1 + [H] | 479.5
- hydroxymethyl: CSc1ccc2c(CO)c[nH]c2c1 | CSc1c[c]c2c(CO)c[nH]c2c1 + [H] | 475.3
- vinyl: C=Cc1c[nH]c2cc(SC)ccc12 | C=Cc1c[nH]c2cc(SC)c[c]c12 + [H] | 466.5
- amino: CSc1ccc2c(N)c[nH]c2c1 | CSc1c[c]c2c(N)c[nH]c2c1 + [H] | 471.6
- bromo: CSc1ccc2c(Br)c[nH]c2c1 | CSc1c[c]c2c(Br)c[nH]c2c1 + [H] | 477.0
- isopropyl: CSc1ccc2c(C(C)C)c[nH]c2c1 | CSc1c[c]c2c(C(C)C)c[nH]c2c1 + [H] | 468.4
- methyl: CSc1ccc2c(C)c[nH]c2c1 | CSc1c[c]c2c(C)c[nH]c2c1 + [H] | 472.1
- methoxycarbonyl: COC(=O)c1c[nH]c2cc(SC)ccc12 | COC(=O)c1c[nH]c2cc(SC)c[c]c12 + [H] | 477.4
- benzyl: CSc1ccc2c(Cc3ccccc3)c[nH]c2c1 | CSc1c[c]c2c(Cc3ccccc3)c[nH]c2c1 + [H] | 472.3
- mercapto: CSc1ccc2c(S)c[nH]c2c1 | CSc1c[c]c2c(S)c[nH]c2c1 + [H] | 476.0
- aminomethyl: CSc1ccc2c(CN)c[nH]c2c1 | CSc1c[c]c2c(CN)c[nH]c2c1 + [H] | 470.8
- cyano: CSc1ccc2c(C#N)c[nH]c2c1 | CSc1c[c]c2c(C#N)c[nH]c2c1 + [H] | 477.9

- methoxycarbonyl: COC(=O)COC(=O)c1cccc(C2CC2)c1 | COC(=O)CO[C]=O + [c]1cccc(C2CC2)c1 | 457.2
- H: COC(=O)c1cccc(C2CC2)c1 | CO[C]=O + [c]1cccc(C2CC2)c1 | 451.6
- aminomethyl: NCCOC(=O)c1cccc(C2CC2)c1 | NCCO[C]=O + [c]1cccc(C2CC2)c1 | 450.1
- nitro: O=C(OC[N+](=O)[O-])c1cccc(C2CC2)c1 | O=[C]OC[N+](=O)[O-] + [c]1cccc(C2CC2)c1 | 466.9
- carboxy: O=C(O)COC(=O)c1cccc(C2CC2)c1 | O=[C]OCC(=O)O + [c]1cccc(C2CC2)c1 | 457.6
- hydroxy: O=C(OCO)c1cccc(C2CC2)c1 | O=[C]OCO + [c]1cccc(C2CC2)c1 | 454.9
- amino: NCOC(=O)c1cccc(C2CC2)c1 | NCO[C]=O + [c]1cccc(C2CC2)c1 | 447.0
- hydroxymethyl: O=C(OCCO)c1cccc(C2CC2)c1 | O=[C]OCCO + [c]1cccc(C2CC2)c1 | 451.6
- methoxy: COCOC(=O)c1cccc(C2CC2)c1 | COCO[C]=O + [c]1cccc(C2CC2)c1 | 445.1
- methylsulfonyl: CS(=O)(=O)COC(=O)c1cccc(C2CC2)c1 | CS(=O)(=O)CO[C]=O + [c]1cccc(C2CC2)c1 | 459.4
- dimethylamino: CN(C)COC(=O)c1cccc(C2CC2)c1 | CN(C)CO[C]=O + [c]1cccc(C2CC2)c1 | 442.1
- isopropyl: CC(C)COC(=O)c1cccc(C2CC2)c1 | CC(C)CO[C]=O + [c]1cccc(C2CC2)c1 | 450.2

- formyl: CN(C)CCC(Br)C=O | CN(C)CC[CH]C=O + [Br] | 262.4
- carbamoyl: CN(C)CCC(Br)C(N)=O | CN(C)CC[CH]C(N)=O + [Br] | 272.4
- H: CN(C)CCCBr | [CH2]CCN(C)C + [Br] | 301.2
- methoxymethyl: COCC(Br)CCN(C)C | COC[CH]CCN(C)C + [Br] | 305.1
- ethyl: CCC(Br)CCN(C)C | CC[CH]CCN(C)C + [Br] | 304.1
- hydroxymethyl: CN(C)CCC(Br)CO | CN(C)CC[CH]CO + [Br] | 297.9
- cyano: CN(C)CCC(Br)C#N | CN(C)CC[CH]C#N + [Br] | 248.5
>>>
The piece goes on here.

If you are aligned on your vision and strategy and then you reward the behaviors to execute it, you and your folks will be well on your way to operational excellence.

Ask these simple questions of the "Crisis Team."

1. "Do you believe our customers would prefer that we consistently plan and put processes into place to prevent crises, or do you think they would prefer that we jump from one crisis to another to serve their needs? Would they continue to do business with us if they knew how we operated on a daily basis?"
2. "Do you believe that our investors (current or future) and/or future buyers would prefer that we are organized to deliver value without constant crisis management or would they prefer to know that we constantly operate in crisis mode but are very good at it?"

The answers to these questions will tell you a lot about the team and whether you want to be part of it. If they are not committed to working consistently on the systems and processes required to prevent the crises, you're in the wrong company.

Get out as fast as you can. Actions speak louder than words. Watch what they do, not what they say. Constant crisis management is the strategy of a lazy (and usually ego driven leader.)

One small idea. Implement "after-action reviews following major initiatives to discuss the question; "If we experience this in the future, how could we approach it in a way that improves efficiency or increases customer satisfaction." They may come up with the ideas themselves to prevent crises in the future.

It seems like you have a two pronged issue. First, you've been tasked with changing a culture. Second, the structures in place support the current "hero" or "cowboy" mentality.

Pasted in at this point: simulation data
=====
## Geometry and vibrations of COC(=O)CC(=O)C(=O)CC(N)=O, C7H9NO5, computed (gas phase, Å, at the energy minimum)

22
COC(=O)CC(=O)C(=O)CC(N)=O
O -1.7088 3.3654 -1.9571
H 2.6424 -0.8198 0.1880
H -1.1814 3.1918 0.6395
H 1.8711 -0.4432 1.7378
C 1.7186 -0.4920 0.6609
C -0.4977 2.6809 -0.0342
C 0.6286 -1.4868 0.3661
H -1.9200 0.9878 -2.5817
O -0.4418 0.9699 1.6489
C -0.2361 -3.5989 0.8309
H -1.0469 0.3410 -1.2356
C -1.2647 2.4228 -1.3347
H -1.2201 -3.2072 1.0708
H 0.0202 -4.4263 1.4805
H -0.2094 -3.9010 -0.2120
H 0.3150 3.3539 -0.3016
O -0.2499 -1.3097 -0.4471
O 0.7634 -2.5963 1.0801
C 0.0532 1.4772 0.6665
O 2.0378 1.4826 -0.6629
N -1.4263 1.1389 -1.7205
C 1.3526 0.8689 0.1172

Frequencies (harmonic, cm-1): 24, 26, 59, 74, 87, 129, 154, 157, 171, 239, 273, 340, 372, 400, 427, 429, 486, 522, 551, 572, 614, 678, 700, 755, 775, 876, 921, 957, 963, 1034, 1083, 1121, 1185, 1186, 1218, 1230, 1255, 1290, 1331, 1381, 1388, 1441, 1449, 1484, 1499, 1507, 1669, 1753, 1768, 1773, 1783, 3073, 3083, 3087, 3141, 3150, 3160, 3192, 3542, 3696
Zero-point energy: 435 kJ/mol
Entropy at 298.15 K (vibrations below 60 cm^-1 counted as 60): 493.9 J/(mol K)
Rotational constants (GHz): 1.428, 0.477, 0.427
=====

The first task is for you to influence your boss and key people that report to you the value of having a culture that plans, prepares or works towards a future vs. fire fighting. There are hundreds of great business reasons to do this: lower rework; increased innovation; etc. Your job is to present a business case for why moving towards a new way of operating is going to benefit people.  

The second task, that can be done in parallel to the the first, is to redesign the structure of culture - performance management, hiring, leadership development, on boarding, etc. - to reflect the focus on thoughtful planning. Instead of rewarding someone for fixing a problem in production, reward people that test before production or that have no issues in production. Praise the behaviors and actions that promote the culture you aspire to.  The other side of that coin is to not stand for the "ready, fire, aim" mentality. When I joined Discover, it was an cowboy/crisis culture. People were rewarded for fixing issues that would have been avoided with better planning. It was a culture of late nights and burnout. We worked hard with leaders to alter the rewards, formal and informal, to focus on planning, thoughtfulness, smooth launches, etc. At the same time, we worked hard to promote planning. If there was a crisis in production or once something was launched we ruthlessly sought out the root cause. Not to point fingers, but to continuously uncover the power of planning and mindfulness.

All of this takes time and thoughtful action. It is about ensuring people know the new normal and then creating structures to support it.